**Computed bond strengths (isolated molecules, 298.15 K, some bonds left out, machine-learned potential, ±0.5 kcal/mol)**

COC1CCCC(OC)O1

bond	radicals formed	bond dissociation enthalpy (kcal/mol)
C-H	COC1[CH]CCC(OC)O1 + [H]	101.5
C-H	COC1C[CH]CC(OC)O1 + [H]	99.5
C-H	[CH2]OC1CCCC(OC)O1 + [H]	98.6
C-H	CO[C]1CCCC(OC)O1 + [H]	95.2
C-O	C[O] + COC1CCC[CH]O1	90.2
C-O	[CH3] + COC1CCCC([O])O1	83.1

COC1CCCC(SC)O1

bond	radicals formed	bond dissociation enthalpy (kcal/mol)
C-H	COC1[CH]CCC(SC)O1 + [H]	101.2
C-H	COC1CC[CH]C(SC)O1 + [H]	98.9
C-H	COC1C[CH]CC(SC)O1 + [H]	98.9
C-H	[CH2]OC1CCCC(SC)O1 + [H]	98.6
C-H	CO[C]1CCCC(SC)O1 + [H]	95.1
C-H	[CH2]SC1CCCC(OC)O1 + [H]	94.1
C-H	COC1CCC[C](SC)O1 + [H]	92.0
C-O	C[O] + CSC1CCC[CH]O1	90.2
C-O	[CH3] + CSC1CCCC([O])O1	82.8
C-S	COC1CCCC([S])O1 + [CH3]	73.9
C-S	COC1CCC[CH]O1 + C[S]	70.9

COC1CCCC([N+](=O)[O-])O1

bond	radicals formed	bond dissociation enthalpy (kcal/mol)
C-H	COC1[CH]CCC([N+](=O)[O-])O1 + [H]	101.6
C-H	COC1C[CH]CC([N+](=O)[O-])O1 + [H]	100.3
C-H	[CH2]OC1CCCC([N+](=O)[O-])O1 + [H]	98.3
C-O	C[O] + O=[N+]([O-])C1CCC[CH]O1	91.2
C-O	[CH3] + [O]C1CCCC([N+](=O)[O-])O1	83.7
C-N	COC1CCC[CH]O1 + O=[N+][O-]	59.6

COC1CCCCO1

bond	radicals formed	bond dissociation enthalpy (kcal/mol)
C-H	COC1[CH]CCCO1 + [H]	101.2
C-H	COC1CC[CH]CO1 + [H]	100.2
C-H	COC1C[CH]CCO1 + [H]	99.7
C-H	COC1CCC[CH]O1 + [H]	96.8
C-H	[CH2]OC1CCCCO1 + [H]	96.8
C-H	CO[C]1CCCCO1 + [H]	95.4
C-O	C[O] + [CH]1CCCCO1	90.9
C-O	[CH3] + [O]C1CCCCO1	84.3

CS(=O)(=O)C1CCCC(Br)O1

bond	radicals formed	bond dissociation enthalpy (kcal/mol)
C-H	[CH2]S(=O)(=O)C1CCCC(Br)O1 + [H]	105.3
C-H	CS(=O)(=O)C1C[CH]CC(Br)O1 + [H]	100.0
C-H	CS(=O)(=O)C1[CH]CCC(Br)O1 + [H]	99.6
C-H	CS(=O)(=O)C1CCC[C](Br)O1 + [H]	98.9
C-H	CS(=O)(=O)[C]1CCCC(Br)O1 + [H]	96.2
C-S	[CH3] + O=[S](=O)C1CCCC(Br)O1	73.5
C-Br	CS(=O)(=O)C1CCC[CH]O1 + [Br]	71.0
C-S	C[S](=O)=O + BrC1CCC[CH]O1	68.5

CS(=O)(=O)C1CCCC(C#N)O1

bond	radicals formed	bond dissociation enthalpy (kcal/mol)
C-C	CS(=O)(=O)C1CCC[CH]O1 + [C]#N	114.5
C-H	[CH2]S(=O)(=O)C1CCCC(C#N)O1 + [H]	104.8
C-H	CS(=O)(=O)C1CC[CH]C(C#N)O1 + [H]	101.5
C-H	CS(=O)(=O)C1C[CH]CC(C#N)O1 + [H]	99.9
C-H	CS(=O)(=O)[C]1CCCC(C#N)O1 + [H]	95.9
C-H	CS(=O)(=O)C1CCC[C](C#N)O1 + [H]	88.6
C-S	[CH3] + N#CC1CCCC([S](=O)=O)O1	71.3
C-S	C[S](=O)=O + N#CC1CCC[CH]O1	68.1

CS(=O)(=O)C1CCCC(C(=O)O)O1

bond	radicals formed	bond dissociation enthalpy (kcal/mol)
O-H	CS(=O)(=O)C1CCCC(C([O])=O)O1 + [H]	110.6
C-O	CS(=O)(=O)C1CCCC([C]=O)O1 + [OH]	108.7
C-H	[CH2]S(=O)(=O)C1CCCC(C(=O)O)O1 + [H]	105.1
C-H	CS(=O)(=O)C1CC[CH]C(C(=O)O)O1 + [H]	100.4
C-H	CS(=O)(=O)C1C[CH]CC(C(=O)O)O1 + [H]	99.6
C-H	CS(=O)(=O)[C]1CCCC(C(=O)O)O1 + [H]	94.8
C-C	CS(=O)(=O)C1CCC[CH]O1 + O=[C]O	88.1
C-S	[CH3] + O=C(O)C1CCCC([S](=O)=O)O1	71.1
C-S	C[S](=O)=O + O=C(O)C1CCC[CH]O1	67.4

CS(=O)(=O)C1CCCC(C(F)(F)F)O1

bond	radicals formed	bond dissociation enthalpy (kcal/mol)
C-F	CS(=O)(=O)C1CCCC([C](F)F)O1 + [F]	127.2
C-H	[CH2]S(=O)(=O)C1CCCC(C(F)(F)F)O1 + [H]	103.4
C-H	CS(=O)(=O)C1CC[CH]C(C(F)(F)F)O1 + [H]	99.9
C-H	CS(=O)(=O)C1C[CH]CC(C(F)(F)F)O1 + [H]	98.8
C-H	CS(=O)(=O)C1CCC[C](C(F)(F)F)O1 + [H]	96.5
C-H	CS(=O)(=O)[C]1CCCC(C(F)(F)F)O1 + [H]	95.5
C-C	CS(=O)(=O)C1CCC[CH]O1 + F[C](F)F	95.5
C-S	[CH3] + O=[S](=O)C1CCCC(C(F)(F)F)O1	69.9
C-S	C[S](=O)=O + FC(F)(F)C1CCC[CH]O1	67.1


Conformers, calculated (gas phase, atoms numbered as in the SMILES, hydrogens last, ±0.4 kJ/mol)

O=CN(CCF)Cc1ccco1:

conformer,shape,energy above the lowest (kJ/mol)

Copy the lines further up exactly.

**Computed bond strengths (isolated molecules, 298.15 K, some bonds left out, machine-learned potential, ±0.5 kcal/mol)**

COC1CCCC(OC)O1

bond	radicals formed	bond dissociation enthalpy (kcal/mol)
C-H	COC1[CH]CCC(OC)O1 + [H]	101.5
C-H	COC1C[CH]CC(OC)O1 + [H]	99.5
C-H	[CH2]OC1CCCC(OC)O1 + [H]	98.6
C-H	CO[C]1CCCC(OC)O1 + [H]	95.2
C-O	C[O] + COC1CCC[CH]O1	90.2
C-O	[CH3] + COC1CCCC([O])O1	83.1

COC1CCCC(SC)O1

bond	radicals formed	bond dissociation enthalpy (kcal/mol)
C-H	COC1[CH]CCC(SC)O1 + [H]	101.2
C-H	COC1CC[CH]C(SC)O1 + [H]	98.9
C-H	COC1C[CH]CC(SC)O1 + [H]	98.9
C-H	[CH2]OC1CCCC(SC)O1 + [H]	98.6
C-H	CO[C]1CCCC(SC)O1 + [H]	95.1
C-H	[CH2]SC1CCCC(OC)O1 + [H]	94.1
C-H	COC1CCC[C](SC)O1 + [H]	92.0
C-O	C[O] + CSC1CCC[CH]O1	90.2
C-O	[CH3] + CSC1CCCC([O])O1	82.8
C-S	COC1CCCC([S])O1 + [CH3]	73.9
C-S	COC1CCC[CH]O1 + C[S]	70.9

COC1CCCC([N+](=O)[O-])O1

bond	radicals formed	bond dissociation enthalpy (kcal/mol)
C-H	COC1[CH]CCC([N+](=O)[O-])O1 + [H]	101.6
C-H	COC1C[CH]CC([N+](=O)[O-])O1 + [H]	100.3
C-H	[CH2]OC1CCCC([N+](=O)[O-])O1 + [H]	98.3
C-O	C[O] + O=[N+]([O-])C1CCC[CH]O1	91.2
C-O	[CH3] + [O]C1CCCC([N+](=O)[O-])O1	83.7
C-N	COC1CCC[CH]O1 + O=[N+][O-]	59.6

COC1CCCCO1

bond	radicals formed	bond dissociation enthalpy (kcal/mol)
C-H	COC1[CH]CCCO1 + [H]	101.2
C-H	COC1CC[CH]CO1 + [H]	100.2
C-H	COC1C[CH]CCO1 + [H]	99.7
C-H	COC1CCC[CH]O1 + [H]	96.8
C-H	[CH2]OC1CCCCO1 + [H]	96.8
C-H	CO[C]1CCCCO1 + [H]	95.4
C-O	C[O] + [CH]1CCCCO1	90.9
C-O	[CH3] + [O]C1CCCCO1	84.3

CS(=O)(=O)C1CCCC(Br)O1

bond	radicals formed	bond dissociation enthalpy (kcal/mol)
C-H	[CH2]S(=O)(=O)C1CCCC(Br)O1 + [H]	105.3
C-H	CS(=O)(=O)C1C[CH]CC(Br)O1 + [H]	100.0
C-H	CS(=O)(=O)C1[CH]CCC(Br)O1 + [H]	99.6
C-H	CS(=O)(=O)C1CCC[C](Br)O1 + [H]	98.9
C-H	CS(=O)(=O)[C]1CCCC(Br)O1 + [H]	96.2
C-S	[CH3] + O=[S](=O)C1CCCC(Br)O1	73.5
C-Br	CS(=O)(=O)C1CCC[CH]O1 + [Br]	71.0
C-S	C[S](=O)=O + BrC1CCC[CH]O1	68.5

CS(=O)(=O)C1CCCC(C#N)O1

bond	radicals formed	bond dissociation enthalpy (kcal/mol)
C-C	CS(=O)(=O)C1CCC[CH]O1 + [C]#N	114.5
C-H	[CH2]S(=O)(=O)C1CCCC(C#N)O1 + [H]	104.8
C-H	CS(=O)(=O)C1CC[CH]C(C#N)O1 + [H]	101.5
C-H	CS(=O)(=O)C1C[CH]CC(C#N)O1 + [H]	99.9
C-H	CS(=O)(=O)[C]1CCCC(C#N)O1 + [H]	95.9
C-H	CS(=O)(=O)C1CCC[C](C#N)O1 + [H]	88.6
C-S	[CH3] + N#CC1CCCC([S](=O)=O)O1	71.3
C-S	C[S](=O)=O + N#CC1CCC[CH]O1	68.1

CS(=O)(=O)C1CCCC(C(=O)O)O1

bond	radicals formed	bond dissociation enthalpy (kcal/mol)
O-H	CS(=O)(=O)C1CCCC(C([O])=O)O1 + [H]	110.6
C-O	CS(=O)(=O)C1CCCC([C]=O)O1 + [OH]	108.7
C-H	[CH2]S(=O)(=O)C1CCCC(C(=O)O)O1 + [H]	105.1
C-H	CS(=O)(=O)C1CC[CH]C(C(=O)O)O1 + [H]	100.4
C-H	CS(=O)(=O)C1C[CH]CC(C(=O)O)O1 + [H]	99.6
C-H	CS(=O)(=O)[C]1CCCC(C(=O)O)O1 + [H]	94.8
C-C	CS(=O)(=O)C1CCC[CH]O1 + O=[C]O	88.1
C-S	[CH3] + O=C(O)C1CCCC([S](=O)=O)O1	71.1
C-S	C[S](=O)=O + O=C(O)C1CCC[CH]O1	67.4

CS(=O)(=O)C1CCCC(C(F)(F)F)O1

bond	radicals formed	bond dissociation enthalpy (kcal/mol)
C-F	CS(=O)(=O)C1CCCC([C](F)F)O1 + [F]	127.2
C-H	[CH2]S(=O)(=O)C1CCCC(C(F)(F)F)O1 + [H]	103.4
C-H	CS(=O)(=O)C1CC[CH]C(C(F)(F)F)O1 + [H]	99.9
C-H	CS(=O)(=O)C1C[CH]CC(C(F)(F)F)O1 + [H]	98.8
C-H	CS(=O)(=O)C1CCC[C](C(F)(F)F)O1 + [H]	96.5
C-H	CS(=O)(=O)[C]1CCCC(C(F)(F)F)O1 + [H]	95.5
C-C	CS(=O)(=O)C1CCC[CH]O1 + F[C](F)F	95.5
C-S	[CH3] + O=[S](=O)C1CCCC(C(F)(F)F)O1	69.9
C-S	C[S](=O)=O + FC(F)(F)C1CCC[CH]O1	67.1


Conformers, calculated (gas phase, atoms numbered as in the SMILES, hydrogens last, ±0.4 kJ/mol)

O=CN(CCF)Cc1ccco1:

conformer,shape,energy above the lowest (kJ/mol)

Stories That May Not Be True - Volume 1
The Time? The Seventies.
The setting for our story is the hub of local culture and activity in Burwood - McDonald's.
There's a certain, palpable something in the air, other than the smell of over-cooked grease. It's a feeling, a strange vibe, a sense that today is the day when it might all change. Day 1 of the Brave New World.
Big Ronnie is coming to town...
Yea and yea verily, deck the halls with boughs of french fries, for the Great Day hath come. Patron saint of McDonalds, the man who gave of his own name that the organisation might flourish and spread - Ronald McDonald is appearing this day, in person, at McDonalds Burwood.
Approacheth the appointed time, and all the cracks have gathered unto the fray - mums, dads, kids, McDonalds crew members - and a group of local "sharpies". All are gathered within, united by one common purpose: to bask within the refected warmth of He From Whom All Good Things Flow, Ronnie McChuck.
Hark! Oh, frabjous joy! The Ronnie-mobile is pulling up on the opposite side of the road! All are beside themselves with anticipation as the yellow-and-red Bedford van lurches to a halt. The door opens, and yes, by God, the Great Man is here!
Youthful faces are alight with joy and glee, as Ronald disembarks the Bedford, ventures out into the roadway with cheesy grin and cheesier wave - and directly into the path of a speeding Holden, travelling north-bound along Burwood Highway...
The score - Holden: 1, World Famous Magical Clown: Nil
As Ronald slides from the bonnet of the now-motionless vehicle some fifty metres away, there are screams of terror from the shattered little children, murmurs of shock from the stunned parents - and hysterical howls of mirth from the "sharpies".
(The car driver was inconsolable - it was one step removed from having killed Santa, or infected the Easter Bunny with myxomatosis.The psychological ramifications for the man proved dire - he became phobic about the prefix "Mc", and was duly institutionalised after having been found cringing in terror beneath a ten-foot sign advertising McIlwraith's Plumbing Supplies. He fled the "retirement home" one rainy winter night, never to be seen again, fleeing into the night from his newly-appointed Occupational Therapist; the unfortunately named Dr. Michael McDonald...).
The McDonalds crew valiantly attempt to draw attention from the Dead Clown In The Middle Of The Road, Stinkin' To High Heaven by distributing free samples of raw cholesterol cunningly disguised as food, as parents hustle traumitised tots from the battle-ground, directing sharp and disillusioned glares at the still-convulsed "sharpies'.
The police arrive rapidly, aided to no small extent by the fortunate coincidence of Burwood police station being next door to Maccas. An ambulance arrives, measurements are taken, and the paramedics perform the famous "Parrot Sketch" from "Monty Python", pausing only to substitute the word "clown" for "Parrot", viz: "It is an ex-Clown, it has Ceased To Be!".
Yet there is one final task which must be performed, one last sop to the gods. And thus the Blanket Of Death is ceremoniously draped over the newly-created World-Famous Magical Road Statistic, as is customary upon the sudden and public extinction of Being. However, as if by decree from the God Of Comedy - from underneath the shroud protrude the huge Size 17 red-with-yellow-lace McBoots... one twitching ever-so-slightly, the final nail in the laugh-induced hernias now being sufferred by the sobbing, please-God-I'm-going-to-pee-my-pants-and-look-like-a-dick "sharpies".
This story may have happened - but I remember seeing Ronald some years after this. Could the paramedics have somehow erred? Is Ronald immortal?
Next time you see him, ask...